Legendary horror icon Boris Karloff makes his final silver screen appearance(s) in these four low- budget Mexican productions made shortly before his death in 1969. Known for such Universal classics as Frankenstein, The Mummy and numerous other ghouls. Karloff’s roles in these four movies are at a minimum and mostly as a professor or doctor but he does appear throughout not just for the first 10 minutes of the picture. Also featured is Mexican starlet Julissa along with a few other scantily clad 1960s hotties who shimmy, shake, and scream across the screen. So come along as I try to figure out what the hell is going on in these goofy, sometimes minorly creepy, laughable, horror messes assembled in this 2018 Boris Karloff Collection.
Dance of Death (aka House of Evil aka Macabre Serenade) is a 72-minute long period piece that finds Karloff as an insane maker of killer toys, named Morteval. He’s seeking an heir amongst his younger living relatives including a niece played by Julissa. We’re led to believe that Morteval dies about 30 minutes in but does he? At this point, the family members start getting whacked by the toys; cannons fire deadly shots; life-sized mechanical dancing sheiks, armored knights, and soldiers begin to chase and stab people. Are they really toys? Also someone is killing people and pulling out their eyes in the village and the organ Mort loved so much is still playing. This one is atmospheric, eerie, and a little creepy at times, especially as the demonic toys begin to come to life. The story is confusing (which becomes a theme throughout these movies) but the climax, full of burning chaos, is fun to watch. Edgar Allan Poe gets writer credit but I haven’t quite figured out why yet in this creepy, atmospheric, period piece.
Torture Zone (aka Fear Chamber) has Karloff playing a doctor/scientist named Mandel whose crew, which includes his niece (another theme throughout) played by Julissa, discovers and studies a living, intelligent rock under an active volcano. The rock is kept alive by a hormone that can only be produced by a human in extreme terror, so Mandel puts young women in the “fear chamber” where he pretends to kill them so he can extract their adrenaline and keep the rock alive. The rock isn’t happy with this arrangement though so it starts to kill people itself with some tentacle it has hidden away. The rock lashes out at its victims, draining them of their life energy and leaves them withered and wrinkled. Before Mandel can figure out what’s happening and destroy the rock, his crew begins to use ladies of the night to satisfy the rock’s lust for lives. Lots of moaning and sadism in this one as hotties in lingerie fear for their lives. There’s even a topless stripper scene because why not? Seventy-one minutes of trippy and disorientating oddness but this one is mostly just a bad sci-fi monster movie.
Alien Terror (aka The Incredible Invasion) set in 1890s Europe has Karloff as Professor Mayer who shoots a power ray beam into space alerting aliens that then come to Earth to check it out. They decide the beam is too powerful for Earthlings to have and that it must be destroyed. There’s no Julissa in this one but Christa Linder takes over the niece role. The aliens send a weird, wispy dude who gets instructions from a voice-over to do away with the devil ray. Meanwhile there’s a hulking sex maniac killing hookers. Mayer and assistant run around in hazmat bee suits while the wispy alien provides victims for the maniac to kill. The alien begins to take over the maniac’s, and then the professor’s, mind and body. After a bunch of confusing, nothing scene filler, Mayer shakes off the alien possession just in time to destroy the ray machine and save his niece and her boyfriend, a young scientist who does science in hope of advancing science. The alien then boards its spacecraft and flies off into space.
Alien Terror is very cartoony with its weird, silver-suited alien, not-so-smart hulking sex maniac, standard pie tin UFO, deadly death ray, and scientist doing science, that’s almost literally what he says he does. Very reminiscent of The Lost Skeleton of Cadavra (2001) because of the intelligent alien giving commands to an idiot and scientist doing science. The overdramatic score should have been replaced by Boots Randolph’s “Yakety Sax” while the sexy women stumble around as Karloff ambles after them and the wispy alien chases him. It would have been a better movie than this 73-minute, alien period piece of poop (but I didn’t say poop).
Cult of the Dead (aka Isle of the Snake People aka Snake People) seems to possibly be set in the 1920s and Julissa returns as another niece who comes to visit Uncle Karloff. This time he’s an eccentric scientist and plantation owner named von Molder (what’s with the “M” names?), who lives on an island and dresses like Colonel Sanders. He also employs a voodoo shake dancer priestess with intense piercing eyes named Kalea (played by Tongolele) as a servant. A police captain arrives on the remote island to crack down on its voodoo ways and puts a curfew in place that drives the people to revolt. Meanwhile, the voodoo priestess continues turning people into zombies in the name of the mysterious Damballah and a sadistic little person with sharpened teeth whips women. After numerous trippy scenes with snakes, we find out that von Molder is actually the voodoo high priest Damballah. Jack Hill must have missed a few scenes as Karloff’s stand-in needs to be dubbed a couple times between his actual spoken lines. Throughout the 71-minute runtime, scantily clad shake/snake dancer Kalea tries to make eyes like Bela Lugosi in White Zombie. This one is a Voodoo zombie flick that hit the screen too late as George Romero had recently changed the game in regards to zombie horror films.
Because Karloff’s health was failing and he needed oxygen between takes, he couldn’t fly to Mexico City to shoot these movies. His scenes were filmed in Los Angeles by Jack Hill (Spider Baby Foxy Brown, Switchblade Sisters) then finished in Mexico by director Jaun Ibanez and producer Luis Enrique Vergara, who also died before all four films could be released. There are so many questions like why is there always a niece? Why does Karloff always have a last name that starts with the letter M? “M” for Mexico perhaps? Why so many title variants? Why are the title graphics from the 1980s and not the ’70s? And why don’t any of the runtimes match those listed on the DVD cover? Those are only a few of my ponderings but with no extras or special features, the world, read “I,” may never know.
'''
**Electron affinities of radicals, computed (isolated molecules, 298.15 K, from a machine-learned potential, ±0.6 kcal/mol)**

radical                          anion                             electron affinity (kcal/mol)
[NH]Cc1ccc(C2CC2)nc1             [NH-]Cc1ccc(C2CC2)nc1             26.7
C#CC1CCC[C](C#N)C1               C#CC1CCC[C-](C#N)C1               34.1
CSC1[CH]C(=O)N(C2CC2)C1          CSC1[CH-]C(=O)N(C2CC2)C1          45.0
COC(=O)[C]1CC(=O)N(c2ccccc2)C1   COC(=O)[C-]1CC(=O)N(c2ccccc2)C1   47.5
COC(=O)C1[CH]C(=O)N(c2ccccc2)C1  COC(=O)C1[CH-]C(=O)N(c2ccccc2)C1  48.1
O=C([CH]Cc1ccccc1)Nc1cccc(Br)c1  O=C([CH-]Cc1ccccc1)Nc1cccc(Br)c1  50.2
O=C(CCc1ccccc1)[N]c1cccc(Br)c1   O=C(CCc1ccccc1)[N-]c1cccc(Br)c1   69.2
[C]#CC1CCCC(C#N)C1               [C-]#CC1CCCC(C#N)C1               77.6

-----

Bond lengths and angles of OB(O)c1n[nH]cc1/C=N\c1cc(Oc2cccnc2)ccn1, calculated (gas phase, atoms numbered as in the SMILES, hydrogens last)

bond,length (Å)
O1-B2,1.359
B2-O3,1.358
B2-C4,1.563
C4:N5,1.337
N5:N6,1.340
N6:C7,1.346
C7:C8,1.386
C8-C9,1.461
C9=N10,1.276
N10-C11,1.400
C11:C12,1.401
C12:C13,1.383
C13-O14,1.365
O14-C15,1.381
C15:C16,1.383
C16:C17,1.389
C17:C18,1.389
C18:N19,1.336
N19:C20,1.332
C13:C21,1.395
C21:C22,1.381
C22:N23,1.341
C8:C4,1.425
N23:C11,1.331
C20:C15,1.390
O1-H24,0.960
O3-H25,0.962
N6-H26,1.004
C7-H27,1.075
C9-H28,1.085
C12-H29,1.079
C16-H30,1.080
C17-H31,1.080
C18-H32,1.082
C20-H33,1.083
C21-H34,1.079
C22-H35,1.082

angle,value (degrees)
O1-B2-O3,120.0
O1-B2-C4,120.2
O3-B2-C4,119.8
B2-C4-N5,116.5
B2-C4-C8,133.0
N5-C4-C8,110.5
C4-N5-N6,105.1
N5-N6-C7,113.5
N6-C7-C8,106.2
C7-C8-C9,130.8
C7-C8-C4,104.7
C9-C8-C4,124.5
C8-C9-N10,129.1
C9-N10-C11,120.9

-----

**Computed reaction energies (isolated molecules, 298.15 K, machine-learned potential, ±3 kJ/mol)**

reaction	type	reaction enthalpy (kJ/mol)
C=CCc1ccc(-c2ccccc2)[nH]1 + water (O) -> CC(O)Cc1ccc(-c2ccccc2)[nH]1	addition of water to the C=C bond	-60.1
C=CCc1ccc(-c2ccncc2)[nH]1 + hydrogen bromide (Br) -> CC(Br)Cc1ccc(-c2ccncc2)[nH]1	addition of hydrogen bromide to the C=C bond	-85.3
C=CCc1ccc(C(C)=O)[nH]1 + nitric acid (O[N+](=O)[O-]) -> C=CCc1cc([N+](=O)[O-])c(C(C)=O)[nH]1 + water (O)	nitration of the aromatic ring with nitric acid	-108.9
C=CCc1ccc(F)[nH]1 + chlorine (ClCl) -> C=CCc1cc(Cl)c(F)[nH]1 + hydrogen chloride (Cl)	chlorination of the aromatic ring	-106.4
'''
Not to be confused with The Boris Karloff Collection this Boris Karloff Collection is highly forgettable overall. These four features lack any real substance and are really only worth viewing as fun pieces to watch Karloff in his final roles. There are mucho laughs that come via voice-overs that sound like the guys from XMC and all four movies are prime targets for MST3K. Heck, I found myself adding lines for my own amusement as I sat through these stinkers but I couldn’t pass up the chance to watch them. They are, after all, Karloff’s last films, and I enjoyed them for what they are. Although I’ll probably never watch them again, at least not without mucho booze, I’ll never forget them either. Viva Karloff!